New York Dealer Claims He Discovered Stash of De Koonings Worth Millions In Storage Locker
In further news: photojournalism has its #MeToo moment; Nan Goldin stages anti-opioid protest at Harvard; Man Booker longlist announced
In further news: photojournalism has its #MeToo moment; Nan Goldin stages anti-opioid protest at Harvard; Man Booker longlist announced

New York gallerist David Killen claims to have found six Willem de Kooning paintings in a ‘junk-filled’ storage locker that he bought for USD$15,000. Killen purchased the contents of the locker last year – the stash of 200 artworks came from the studio of late art conservator Orrin Riley and his partner Susanne Schnitzler. Although the paintings are not signed, De Kooning expert Lawrence Castagna has confirmed that the works, which could fetch between USD$30,000 and tens of millions of dollars, are by the abstract expressionist. A painting believed to be by Swiss-German modernist Paul Klee was also found in the locker. An auction of the paintings will take place in October. ‘I’m ready for membership in the million-dollar club,’ Killen said.
The Andy Warhol Foundation for the Visual Arts has sent a letter to the University of Kansas, urging them to restore a censored artwork. A paint-spattered American flag by German artist Josephine Meckseper was removed by the university following complaints by Republican politicians – it was the final instalment in public art nonprofit Creative Time’s series of protest banners ‘Pledges of Allegiance’. In the letter, Joel Wachs, president of the Warhol Foundation, writes: ‘It is crucial that the work be seen as the artist intended and not be censored as a result of political pressure.’
A third of performing arts students have experienced sexual harassment, a new UK study finds. Dignity in Study, a survey carried out by the Musicians’ Union, Equity and the Incorporated Society of Musicians has found that of 600 drama, music and dance students, more than half (51%) have experienced sexual harassment, bullying or inappropriate behaviour and 73% of the victims were female. Of those who had experienced such an incident, 27% had experienced sexual harassment and 42% said the perpetrator had been a member of staff. The report comes after new guidelines issued by the Standing Conference of University Drama Departments were recently drawn up to prevent sexual harassment in higher-education drama departments.
'''
**Bond dissociation enthalpy by substituent (computed, isolated molecules, 298.15 K, machine-learned potential, ±0.4 kcal/mol)**

substituent    molecule    product              bond dissociation enthalpy (kcal/mol)
cyano          N#CCCB(O)O  N#C[CH]CB(O)O + [H]  91.6
fluoromethyl   OB(O)CCCF   OB(O)C[CH]CF + [H]   96.4
methoxymethyl  COCCCB(O)O  COC[CH]CB(O)O + [H]  97.1
fluoro         OB(O)CCF    OB(O)C[CH]F + [H]    99.3
H              CCB(O)O     [CH2]CB(O)O + [H]    99.4
'''
The text goes on here.
Nan Goldin and her anti-opioid group P.A.I.N. have staged a protest at Harvard Art Museums in Cambridge, Massachusetts, targeting the particular members of the Sackler family who own the Oxycontin-manufacturers Purdue Pharma. The photographer and activist group held the ‘Shame on Sackler’ protest in partnership with Harvard University medical students last Friday, condemning the pharmaceutical company whose controversial painkiller has been linked to opioid overdose deaths in the US. The activists reportedly handed out pamphlets, dropped empty pill bottles onto the atrium floor and performed a ‘die-in’. This is the latest in a series of protests staged by Goldin who in March of this year, held a similar protest in the Met’s Sacker Wing.
Photojournalism is having its #MeToo movement after an in-depth Columbia Journalism Review investigation revealed the troubling extent of harassment and inappropriate behaviour in the profession. The damning report is based on interviews with more than 50 photojournalists who describe incidents with editors and colleagues ranging from assault to unwanted advances. The report finds that one crucial factor that has contributed to the flourishing of harassment in the industry is the frequent use of freelance labour and the unequal power imbalance this encourages. Women of colour are also vulnerable targets because they may have more to lose by speaking out ‘as an already marginalized population’, and are less likely to be included in ‘whisper networks’ female professionals use to warn each other about potential perpetrators. Read the report over here.
Minneapolis’s Walker Art Center has formed an Indigenous Public Art Selection Committee, following a controversial sculpture by Sam Durant which the Walker hosted last year. The committee, made up of Native curators and art professionals, will be responsible for selecting a new public artwork commission by a Native artist for the art centre’s sculpture garden in 2020. Last year, Durant’s sculpture Scaffold, which drew on the historic hanging of 38 Dakota men in 1868, received a public backlash from local Native American communities. The artist and the museum later dismantled the work.
A new campaign, ‘Hundred Heroines’, is celebrating women in photography. The project, which will ask the general public to nominate modern day photography heroines, has been initiated by The Royal Photographic Society and will champion women in photography to time with the centenary celebrations of the women’s suffrage movement. The aim of the campaign is to increase awareness and visibility of women in a field that is still heavily dominated by men and comes after criticism of photography festival Les Rencontres d’Arles 2018’s male-heavy programme. Nominations will open throughout the summer, closing 30 September, with an exhibition in 2019.
And finally, the 2018 Man Booker longlist has been announced. The authors in the running for this year’s GBP£50,00 prize will be adjudicated by a panel including philosopher Kwame Anthony Appiah, feminist writer and critic Jacqueline Rose, and artist and graphic novelist Leanne Shapton. Chosen from 171 submissions, the 13 long-listed books are by Belinda Bauer, Anna Burns, Nick Drnaso, Esi Edugyan, Guy Gunaratne, Daisy Johnson, Rachel Kushner, Sophie Mackintosh, Michael Ondaatje, Richard Powers, Robin Robertson, Sally Rooney and Donal Ryan. Nick Drnaso’s Sabrina marks the first time a graphic novel has been in the running for the celebrated book prize.